Write out the line further down that has "1.90 Å,".

=====
## Crystal structures of BaMo2TeO9 (calculated, machine-learned potential, ±7 meV/atom)

1) Pca2_1, 183.7 Å³ per formula unit, energy above the lowest 2 meV/atom
   Ba: 11 to 12 O at 2.75–3.63 Å
   Te: 3 O at 1.90 Å
   Mo: 6 O at 1.73–2.29 Å
   O: 1 to 2 Mo at 1.73–2.29 Å, 0 to 1 Te at 1.90 Å, 0 to 3 Ba at 2.75–3.63 Å
2) P2_1, 179.7 Å³ per formula unit, energy above the lowest 0 meV/atom
   Ba: 12 O at 2.72–3.56 Å
   Te: 4 O at 1.86–2.33 Å
   Mo: 6 O at 1.72–2.22 Å
   O: 1 to 2 Mo at 1.72–2.22 Å, 0 to 3 Ba at 2.72–3.56 Å, 0 to 1 Te at 1.86–2.33 Å
=====

   O: 1 to 2 Mo at 1.73–2.29 Å, 0 to 1 Te at 1.90 Å, 0 to 3 Ba at 2.75–3.63 Å